Given:
<<<
# AuIn3 polymorphs (calculated, from a machine-learned potential, ±3 kJ/mol)

A) P2_1/m, 90.9 Å³ per formula unit, relative energy 0.0 kJ/mol; a = 6.457 Å, b = 3.482 Å, c = 8.240 Å, β = 101.0 °
   In (0.787, 0.750, 0.458): 3 Au at 2.83–2.89 Å, 7 In at 3.10–3.48 Å
   In (0.194, 0.750, 0.932): 3 Au at 2.82–2.87 Å, 7 In at 2.95–3.48 Å
   In (0.555, 0.750, 0.760): 2 Au at 2.86 Å, 8 In at 2.95–3.48 Å
   Au (0.901, 0.250, 0.741): 8 In at 2.82–2.89 Å

B) I4/mmm, 88.5 Å³ per formula unit, relative energy 48.0 kJ/mol; a = 4.480 Å, c = 8.822 Å
   In (0.000, 0.500, 0.250): 8 In at 3.14–3.17 Å, 4 Au at 3.14 Å
   In (0.000, 0.000, 0.500): 8 In at 3.14 Å, 4 Au at 3.17 Å
   Au (0.000, 0.000, 0.000): 12 In at 3.14–3.17 Å

* * *

# A2InAuX6 (Fm-3m), volume per formula unit in Å³ (±2%)

| A \ X | Cl | Br | I |
| --- | --- | --- | --- |
| K | 271.9 | 315.3 |  |
| Rb |  | 317.6 | 390.7 |
| Cs | 280.1 | 321.9 | 394.9 |

* * *

# Relaxed crystal structures (±1.2 kcal/mol per atom)

### YAu2In
Space group Fm-3m (No. 225), 16 atoms in the conventional cell
Cell: a = 6.859 Å
Y ×4 at 0.0000 0.5000 0.5000
In ×4 at 0.5000 0.5000 0.5000
Au ×8 at 0.2500 0.2500 0.2500
Volume 80.7 Å³ per formula unit, formation energy -68 kcal/mol

---

### TeBrO3F5
Space group P2_1/c (No. 14), 40 atoms in the conventional cell
Cell: a = 5.119 Å, b = 6.101 Å, c = 19.328 Å, β = 90.55 °
Te ×4 at 0.2533 0.7160 0.0898
Br ×4 at 0.7526 0.1711 0.7396
O ×4 at 0.8960 0.1707 0.1864
O ×4 at 0.1121 0.6808 0.1786
O ×4 at 0.5538 0.7238 0.7576
F ×4 at 0.3914 0.7570 0.5038
F ×4 at 0.3993 0.5200 0.6140
F ×4 at 0.4415 0.0775 0.3837
F ×4 at 0.9601 0.8555 0.0583
F ×4 at 0.8855 0.5492 0.9343
Volume 150.9 Å³ per formula unit, formation energy -271 kcal/mol

* * *

# Isostructural EAu2In4, E = La, Ce, Pr, Nd and Eu, Pnma (No. 62)

| compound | a (Å) | b (Å) | c (Å) | E–In distance (Å) | formation energy (kcal/mol) |
| --- | --- | --- | --- | --- | --- |
| LaAu2In4 | 18.394 | 4.659 | 7.287 | 3.26 | −88 |
| CeAu2In4 | 18.338 | 4.627 | 7.302 | 3.25 | −86 |
| PrAu2In4 | 18.288 | 4.597 | 7.308 | 3.24 | −87 |
| NdAu2In4 | 18.222 | 4.575 | 7.347 | 3.24 | −86 |
| EuAu2In4 | 18.387 | 4.620 | 7.364 | 3.27 | −82 |

* * *

# Isostructural K3AuG6, G = F, Cl and Br, Fm-3m (No. 225) (±0.03 eV per atom)

compound	a (Å)	G–Au distance (Å)	energy of formation (eV per formula unit)
K3AuF6	9.017	2.08	-21.20
K3AuCl6	10.634	2.45	-13.15
K3AuBr6	11.169	2.59	-10.31

* * *

# Relaxed crystal structures (±1.2 kcal/mol per atom)

### RbKAu2
Space group Fm-3m (No. 225), 16 atoms in the conventional cell
Cell: a = 7.984 Å
K ×4 at 0.0000 0.5000 0.0000; neighbours 8 Au at 3.46 Å, 6 Rb at 3.99 Å
Rb ×4 at 0.0000 0.5000 0.5000; neighbours 8 Au at 3.46 Å, 6 K at 3.99 Å
Au ×8 at 0.7500 0.7500 0.2500; neighbours 4 K at 3.46 Å, 4 Rb at 3.46 Å
Volume 127.2 Å³ per formula unit, formation energy -9 kcal/mol
Same arrangement of atoms: CaEuZn2, LaEuZn2, YbAu2Cd, Be2PtZn

### KAuS5
Space group Ibam (No. 72), 56 atoms in the conventional cell
Cell: a = 8.177 Å, b = 10.695 Å, c = 15.400 Å
K ×4 at 0.0000 0.5000 0.2500; neighbours 8 S at 3.25–3.33 Å
K ×4 at 0.0000 0.0000 0.5000; neighbours 10 S at 3.20–3.64 Å
Au ×8 at 0.5000 0.6369 0.7500; neighbours 2 S at 2.31 Å
S ×16 at 0.7951 0.3263 0.6069; neighbours 2 S at 2.06 Å, 2 K at 3.33–3.46 Å
S ×16 at 0.2946 0.6410 0.8527; neighbours 1 S at 2.08 Å, 1 Au at 2.31 Å, 2 K at 3.20–3.25 Å
S ×8 at 0.9464 0.3375 0.5000; neighbours 2 S at 2.06 Å, 1 K at 3.64 Å
>>>

Exercise:
Copy the lines before this from the one with "6.457 Å," on.

Solution:
A) P2_1/m, 90.9 Å³ per formula unit, relative energy 0.0 kJ/mol; a = 6.457 Å, b = 3.482 Å, c = 8.240 Å, β = 101.0 °
   In (0.787, 0.750, 0.458): 3 Au at 2.83–2.89 Å, 7 In at 3.10–3.48 Å
   In (0.194, 0.750, 0.932): 3 Au at 2.82–2.87 Å, 7 In at 2.95–3.48 Å
   In (0.555, 0.750, 0.760): 2 Au at 2.86 Å, 8 In at 2.95–3.48 Å
   Au (0.901, 0.250, 0.741): 8 In at 2.82–2.89 Å

B) I4/mmm, 88.5 Å³ per formula unit, relative energy 48.0 kJ/mol; a = 4.480 Å, c = 8.822 Å
   In (0.000, 0.500, 0.250): 8 In at 3.14–3.17 Å, 4 Au at 3.14 Å
   In (0.000, 0.000, 0.500): 8 In at 3.14 Å, 4 Au at 3.17 Å
   Au (0.000, 0.000, 0.000): 12 In at 3.14–3.17 Å

* * *

# A2InAuX6 (Fm-3m), volume per formula unit in Å³ (±2%)

| A \ X | Cl | Br | I |
| --- | --- | --- | --- |
| K | 271.9 | 315.3 |  |
| Rb |  | 317.6 | 390.7 |
| Cs | 280.1 | 321.9 | 394.9 |

* * *

# Relaxed crystal structures (±1.2 kcal/mol per atom)

### YAu2In
Space group Fm-3m (No. 225), 16 atoms in the conventional cell
Cell: a = 6.859 Å
Y ×4 at 0.0000 0.5000 0.5000
In ×4 at 0.5000 0.5000 0.5000
Au ×8 at 0.2500 0.2500 0.2500
Volume 80.7 Å³ per formula unit, formation energy -68 kcal/mol

---

### TeBrO3F5
Space group P2_1/c (No. 14), 40 atoms in the conventional cell
Cell: a = 5.119 Å, b = 6.101 Å, c = 19.328 Å, β = 90.55 °
Te ×4 at 0.2533 0.7160 0.0898
Br ×4 at 0.7526 0.1711 0.7396
O ×4 at 0.8960 0.1707 0.1864
O ×4 at 0.1121 0.6808 0.1786
O ×4 at 0.5538 0.7238 0.7576
F ×4 at 0.3914 0.7570 0.5038
F ×4 at 0.3993 0.5200 0.6140
F ×4 at 0.4415 0.0775 0.3837
F ×4 at 0.9601 0.8555 0.0583
F ×4 at 0.8855 0.5492 0.9343
Volume 150.9 Å³ per formula unit, formation energy -271 kcal/mol

* * *

# Isostructural EAu2In4, E = La, Ce, Pr, Nd and Eu, Pnma (No. 62)

| compound | a (Å) | b (Å) | c (Å) | E–In distance (Å) | formation energy (kcal/mol) |
| --- | --- | --- | --- | --- | --- |
| LaAu2In4 | 18.394 | 4.659 | 7.287 | 3.26 | −88 |
| CeAu2In4 | 18.338 | 4.627 | 7.302 | 3.25 | −86 |
| PrAu2In4 | 18.288 | 4.597 | 7.308 | 3.24 | −87 |
| NdAu2In4 | 18.222 | 4.575 | 7.347 | 3.24 | −86 |
| EuAu2In4 | 18.387 | 4.620 | 7.364 | 3.27 | −82 |

* * *

# Isostructural K3AuG6, G = F, Cl and Br, Fm-3m (No. 225) (±0.03 eV per atom)

compound	a (Å)	G–Au distance (Å)	energy of formation (eV per formula unit)
K3AuF6	9.017	2.08	-21.20
K3AuCl6	10.634	2.45	-13.15
K3AuBr6	11.169	2.59	-10.31

* * *

# Relaxed crystal structures (±1.2 kcal/mol per atom)

### RbKAu2
Space group Fm-3m (No. 225), 16 atoms in the conventional cell
Cell: a = 7.984 Å
K ×4 at 0.0000 0.5000 0.0000; neighbours 8 Au at 3.46 Å, 6 Rb at 3.99 Å
Rb ×4 at 0.0000 0.5000 0.5000; neighbours 8 Au at 3.46 Å, 6 K at 3.99 Å
Au ×8 at 0.7500 0.7500 0.2500; neighbours 4 K at 3.46 Å, 4 Rb at 3.46 Å
Volume 127.2 Å³ per formula unit, formation energy -9 kcal/mol
Same arrangement of atoms: CaEuZn2, LaEuZn2, YbAu2Cd, Be2PtZn

### KAuS5
Space group Ibam (No. 72), 56 atoms in the conventional cell
Cell: a = 8.177 Å, b = 10.695 Å, c = 15.400 Å
K ×4 at 0.0000 0.5000 0.2500; neighbours 8 S at 3.25–3.33 Å
K ×4 at 0.0000 0.0000 0.5000; neighbours 10 S at 3.20–3.64 Å
Au ×8 at 0.5000 0.6369 0.7500; neighbours 2 S at 2.31 Å
S ×16 at 0.7951 0.3263 0.6069; neighbours 2 S at 2.06 Å, 2 K at 3.33–3.46 Å
S ×16 at 0.2946 0.6410 0.8527; neighbours 1 S at 2.08 Å, 1 Au at 2.31 Å, 2 K at 3.20–3.25 Å
S ×8 at 0.9464 0.3375 0.5000; neighbours 2 S at 2.06 Å, 1 K at 3.64 Å